One Question Quiz

Pop CultureNovember 11, 2016

The impossible choice: To watch America circle the toilet bowl, or Masterchef?


Free-to-air New Zealand television coverage of the US election night came down a choice between watching President-elect Donald Trump’s acceptance speech on TV3 or competitive cooking show Masterchef on TVNZ 1. These three people watched the former.

Alex Casey

I spent a lot of yesterday searching for a person in the televised election coverage who I recognised. Not as in like a celebrity, or a broadcaster, but someone who didn’t seem like they were from that part in Mars Attacks where the aliens come down and try to disguise themselves as human beings. Be it the red-faced men in red trucker hats cheering and piling on top each other in joy, or the news presenters calmly hearing the words President Donald Trump roll off their own tongues without crying like a baby in a cartoon, these people were not humans that I had seen before.

That was until I saw a little boy named Baron Trump, slowly swaying, green-faced, behind the President elect. He did a yawn that somehow evolved gracefully into what looked like a small burp. He looked shattered, despondent, barely summoning enough energy to blow his fringe out of his face. He was also the only person on television (perhaps because I was watching FOX) that was emoting anything close to how I felt. Granted he probably wasn’t fully comprehending what was happening in that exact moment but, to be honest, none of the rest of us were either.

Duncan Greive

Yesterday had that surreal quality of watching history happening in front of you. A shocking event with unknowable implications, unfolding slowly, then with irresistible pace. I watched it on Twitter, as jokes slowly turned to despair. I watched it walking the streets around my house, exchanging furtive glances and sad smiles of recognition.

=====
Relaxed crystal structures (calculated, from a machine-learned potential, ±0.07 eV/atom)

### ThGa2
Space group P6/mmm (No. 191), 3 atoms in the conventional cell
Cell: a = 4.231 Å, c = 4.208 Å
Th ×1 at 0.0000 0.0000 0.0000; neighbours 12 Ga at 3.22 Å, 8 Th at 4.21–4.23 Å
Ga ×2 at 0.3333 0.6667 0.5000; neighbours 3 Ga at 2.44 Å, 6 Th at 3.22 Å
Volume 65.2 Å³ per formula unit, formation energy -0.781 eV/atom
Same arrangement of atoms: HoGa2, MnB2, EuGa2, YSi2

### CsNaH31B10N7
Space group P-1 (No. 2), 200 atoms in the conventional cell
Cell: a = 8.376 Å, b = 13.167 Å, c = 16.942 Å, α = 88.10 °, β = 89.86 °, γ = 82.15 °
Cs: neighbours 9 to 10 H at 2.93–3.44 Å, 11 B at 3.46–3.91 Å, 2 to 3 N at 3.53–3.96 Å
Na: neighbours 6 N at 2.46–2.59 Å
B: neighbours 1 H at 1.19 Å, 4 to 5 B at 1.69–1.84 Å, 0 to 2 Cs at 3.46–3.91 Å
H: neighbours 0 to 1 N at 1.01 Å, 0 to 1 B at 1.19 Å, 0 to 2 Cs at 2.93–3.44 Å
N: neighbours 3 H at 1.01 Å, 0 to 1 Na at 2.46–2.59 Å, 0 to 1 Cs at 3.53–3.96 Å
Volume 462.5 Å³ per formula unit, formation energy -0.314 eV/atom

### SrCu2O2
Space group I4_1/amd (No. 141), 20 atoms in the conventional cell, origin choice 2
Cell: a = 5.429 Å, c = 9.841 Å
Sr ×4 at 0.5000 0.2500 0.1250; neighbours 6 O at 2.44–2.71 Å
Cu ×8 at 0.2500 0.7500 0.2500; neighbours 2 O at 1.84 Å
O ×8 at 0.0000 0.2500 0.1266; neighbours 2 Cu at 1.84 Å, 3 Sr at 2.44–2.71 Å
Volume 72.5 Å³ per formula unit, formation energy -1.631 eV/atom
Same arrangement of atoms: Ag2BaO2, BaCu2O2

### RbNa2AsF6
Space group Fm-3m (No. 225), 40 atoms in the conventional cell
Cell: a = 9.176 Å
Rb ×4 at 0.5000 0.5000 0.0000; neighbours 6 F at 2.56 Å
Na ×8 at 0.7500 0.2500 0.7500
As ×4 at 0.0000 0.5000 0.0000; neighbours 6 F at 2.03 Å
F ×24 at 0.7207 0.0000 0.0000; neighbours 1 As at 2.03 Å, 1 Rb at 2.56 Å
Volume 193.1 Å³ per formula unit, formation energy -2.337 eV/atom
Same arrangement of atoms: KNa2AsF6

### Cu2Hg2SF6
Space group Cc (No. 9), 44 atoms in the conventional cell
Cell: a = 10.655 Å, b = 10.943 Å, c = 7.530 Å, β = 134.93 °
Cu ×4 at 0.6237 0.4998 0.7480; neighbours 6 F at 1.88–2.27 Å
Cu ×4 at 0.8787 0.7496 0.7539; neighbours 6 F at 1.88–2.26 Å
Hg ×4 at 0.1279 0.5213 0.7758; neighbours 2 S at 2.35 Å, 3 F at 2.48–2.61 Å
Hg ×4 at 0.3557 0.7653 0.7086; neighbours 2 S at 2.34 Å, 3 F at 2.51–2.56 Å
S ×4 at 0.1210 0.6255 0.4964; neighbours 4 Hg at 2.34 Å
F ×4 at 0.4323 0.6058 0.1049; neighbours 2 Cu at 1.88–2.23 Å, 1 Hg at 2.48 Å
F ×4 at 0.8334 0.6432 0.5174; neighbours 2 Cu at 1.88–2.27 Å, 1 Hg at 2.61 Å
F ×4 at 0.8163 0.3951 0.3969; neighbours 2 Cu at 1.88–2.26 Å, 1 Hg at 2.51 Å
F ×4 at 0.1292 0.6878 0.0015; neighbours 2 Cu at 2.00 Å, 1 Hg at 2.49 Å
F ×4 at 0.4235 0.6472 0.4936; neighbours 2 Cu at 1.88–2.25 Å, 1 Hg at 2.54 Å
F ×4 at 0.6271 0.4374 0.5022; neighbours 2 Cu at 2.00 Å, 1 Hg at 2.56 Å
Volume 155.4 Å³ per formula unit, formation energy -1.533 eV/atom

### Sr2AlNbO6
Space group Fm-3m (No. 225), 40 atoms in the conventional cell
Cell: a = 7.750 Å
Sr ×8 at 0.2500 0.2500 0.2500; neighbours 12 O at 2.74 Å
Nb ×4 at 0.5000 0.0000 0.5000; neighbours 6 O at 1.97 Å
Al ×4 at 0.0000 0.0000 0.5000; neighbours 6 O at 1.90 Å
O ×24 at 0.7543 0.0000 0.5000; neighbours 1 Al at 1.90 Å, 1 Nb at 1.97 Å, 4 Sr at 2.74 Å
Volume 116.4 Å³ per formula unit, formation energy -3.369 eV/atom
Same arrangement of atoms: K2LiInCl6, Cs2KTlF6, Sr2GaVO6, K2CuInCl6

### Mo3WTe4Se2S2
Space group P3m1 (No. 156), 12 atoms in the conventional cell
Cell: a = 3.358 Å, c = 35.979 Å
=====

Mostly, I watched it on Fox News, at first for a hopelessly naive assumption that schadenfreude would be rolling through the afternoon, and later to see whether Karl Rove’s head would pop like an over-ripe pimple from an overload of sheer pleasure.

The screen began with wide shots of two pundit-laden benches, then grew ever more crowded. By the climactic moments the anchor was reduced to a tiny box occupying less than a tenth of the screen’s acreage, hemmed in on all sides by an expanding army of graphs, figures, results and exploding alerts. Atop it all, a scene from Trump’s victory celebrations, a sea of disturbingly young white men in ‘Make America Great Again’ caps which had a ‘frat party celebrating end of the world’-vibe. I saw the visual cacophony referred to on Twitter as ‘Fox News brutalism’ from a design perspective, though the term expanded in usefulness to apply to all aspects of the coverage as the night wore on.

It was a lot to take in.

If Fox provided the maximum possible intensity, TVNZ swang hardest the other way. While Newshub recognised the magnitude of what was happening and stayed with the story for most of the night, first extending Story, then giving way to a 90-minute election special by Tom McCrae and Sam Hayes. TVNZ 1 looked history in the eye and turned on the oven. While Donald Trump was making that surprisingly magnanimous acceptance speech, Masterchef played on, blissfully ignorant of the future of civilisation roiling in the background. It was another example of the state broadcaster’s intense indifference to its role, and TV3 – weakened and in the midst of a nightmare week – gamely battling on to deliver the closest thing we got to public service television. And thus more evidence – on a night when we truly didn’t require it – of what a weird and ass-backwards era we’re living through.



Hayden Donnell

Buckle up. It’s time to shoehorn our major TV networks’ editorial decisions into a criminally forced US election analogy.


Here goes.

TVNZ is Donald Trump. Newshub is Hillary Clinton.

You may be thinking “That’s the worst take I’ve ever seen”, or “Put this writer in the toilet!”. That’s fair. But before you do, please look at the evidence. In switching to Masterchef while the world was imploding last night – and in many similar decisions over the years – TVNZ was:

1. Appealing foremost to the worst instincts of aging white people.

2. Making a cold, economic calculation that would anger so-called political elites.

3. Ignoring that disapproval, knowing its decision would excite a good proportion of its overwhelmingly idiotic base.

That strategy could double as an election guide for the Trump campaign. Like that horrific enterprise, TVNZ has no time for performative morality. It knows you don’t accrue currency for doing the decent thing. You can’t cash in positive tweets for ad revenue. And its strategy seems to have paid off with a ratings win.

Just like it did for Donald J Trump.

Meanwhile, Newshub persisted gamely with its election coverage because it was important. It was the right thing to do. It wanted to adhere to conventional journalistic standards. It believed there was an ounce of decency left in the charred remnants of humanity’s collective soul. And it ended up as it perennially does: a loser.

Just like Hillary Clinton.

Keep going!